Request:
Which lines below have "P2_1" in them? List them unchanged.

Material:
+++
Relaxed crystal structures (calculated, ±3 kJ/mol per atom)

### Pb2SO5
Space group C2/m (No. 12), 32 atoms in the conventional cell
Cell: a = 13.710 Å, b = 5.640 Å, c = 6.992 Å, β = 116.08 °
Pb ×4 at 0.5254 0.0000 0.7734; neighbours 7 O at 2.27–3.03 Å
Pb ×4 at 0.6475 0.5000 0.6110; neighbours 9 O at 2.31–3.06 Å
S ×4 at 0.8321 0.0000 0.8394; neighbours 4 O at 1.48 Å
O ×4 at 0.0000 0.7470 0.5000; neighbours 4 Pb at 2.27–2.31 Å
O ×4 at 0.7155 0.0000 0.7908; neighbours 1 S at 1.48 Å, 3 Pb at 2.55–3.06 Å
O ×8 at 0.6445 0.2869 0.2566; neighbours 1 S at 1.48 Å, 3 Pb at 2.74–3.05 Å
O ×4 at 0.8993 0.0000 0.0721; neighbours 1 S at 1.48 Å, 3 Pb at 2.56–3.03 Å
Volume 121.4 Å³ per formula unit, formation energy -1163 kJ/mol

### PbSO3
Space group P2_1/m (No. 11), 10 atoms in the conventional cell
Cell: a = 4.467 Å, b = 5.289 Å, c = 6.300 Å, β = 106.14 °
Pb ×2 at 0.3558 0.2500 0.7194; neighbours 9 O at 2.54–2.87 Å
S ×2 at 0.9138 0.7500 0.8270; neighbours 3 O at 1.53 Å
O ×4 at 0.1998 0.0231 0.3264; neighbours 1 S at 1.54 Å, 3 Pb at 2.54–2.82 Å
O ×2 at 0.7333 0.2500 0.1339; neighbours 1 S at 1.53 Å, 3 Pb at 2.69–2.87 Å
Volume 71.5 Å³ per formula unit, formation energy -668 kJ/mol

* * *

### Pb4S2O7
Space group P1 (No. 1), 26 atoms in the conventional cell
Cell: a = 5.637 Å, b = 8.020 Å, c = 10.623 Å, α = 84.67 °, β = 79.80 °, γ = 79.96 °
Pb ×1 at 0.7644 0.0922 0.9572
Pb ×1 at 0.2314 0.9089 0.0414
Pb ×1 at 0.2545 0.6373 0.3258
Pb ×1 at 0.7456 0.3626 0.6737
Pb ×1 at 0.3714 0.0794 0.3018
Pb ×1 at 0.6292 0.9197 0.6978
Pb ×1 at 0.7197 0.6114 0.0390
Pb ×1 at 0.2795 0.3906 0.9618
S ×1 at 0.8199 0.1644 0.4469
S ×1 at 0.1807 0.8353 0.5532
S ×1 at 0.8098 0.3682 0.3203
S ×1 at 0.1903 0.6317 0.6798
O ×1 at 0.7547 0.5237 0.3890
O ×1 at 0.2458 0.4759 0.6114
O ×1 at 0.0519 0.3528 0.2381
O ×1 at 0.9479 0.6472 0.7618
O ×1 at 0.6215 0.3638 0.2400
O ×1 at 0.3783 0.6363 0.7604
O ×1 at 0.4106 0.1305 0.0786
O ×1 at 0.5880 0.8694 0.9215
O ×1 at 0.3117 0.6333 0.0660
O ×1 at 0.6883 0.3672 0.9344
O ×1 at 0.1121 0.9109 0.2435
O ×1 at 0.8903 0.0884 0.7557
O ×1 at 0.5200 0.8115 0.2162
O ×1 at 0.4826 0.1873 0.7845
Volume 232.2 Å³ per formula unit, formation energy -1151 kJ/mol

### PbSO4
Space group Pnma (No. 62), 24 atoms in the conventional cell
Cell: a = 8.375 Å, b = 5.365 Å, c = 6.915 Å
Pb ×4 at 0.1901 0.7500 0.3285
S ×4 at 0.4348 0.2500 0.3173
O ×4 at 0.5918 0.2500 0.4085
O ×8 at 0.5818 0.9749 0.8070
O ×4 at 0.8032 0.2500 0.0407
Volume 77.7 Å³ per formula unit, formation energy -928 kJ/mol

### Pb5SO8
Space group P2_1/c (No. 14), 56 atoms in the conventional cell
Cell: a = 7.242 Å, b = 11.739 Å, c = 11.441 Å, β = 91.01 °
Pb ×4 at 0.1066 0.7586 0.3813
Pb ×4 at 0.1228 0.0911 0.3908
Pb ×4 at 0.6235 0.7456 0.3811
Pb ×4 at 0.3749 0.9365 0.6165
Pb ×4 at 0.8660 0.5817 0.6208
S ×4 at 0.3578 0.8988 0.1522
O ×4 at 0.8685 0.0849 0.5105
O ×4 at 0.6100 0.9044 0.4954
O ×4 at 0.8674 0.7293 0.5066
O ×4 at 0.8595 0.8317 0.2897
O ×4 at 0.3707 0.9143 0.2812
O ×4 at 0.2061 0.8171 0.1257
O ×4 at 0.5338 0.8483 0.1121
O ×4 at 0.3187 0.0079 0.0956
Volume 243.2 Å³ per formula unit, formation energy -1825 kJ/mol

-----

Crystal structure (computed, ±0.03 eV per atom)

### MgCoMoS4
Space group Imm2 (No. 44), 28 atoms in the conventional cell
Cell: a = 6.734 Å, b = 7.156 Å, c = 10.323 Å
Mg ×2 at 0.0000 0.0000 0.1425; neighbours 4 S at 2.40–2.45 Å
Mg ×2 at 0.0000 0.5000 0.8831; neighbours 4 S at 2.36–2.40 Å
Co ×4 at 0.5000 0.7600 0.9953; neighbours 6 S at 2.30–2.35 Å
+++

Reply:
Space group P2_1/m (No. 11), 10 atoms in the conventional cell
Space group P2_1/c (No. 14), 56 atoms in the conventional cell